Indicator: 5.5.1b
0.a. Goal
Goal 5: Achieve gender equality and empower all women and girls
0.b. Target
Target 5.5: Ensure women’s full and effective participation and equal opportunities for leadership at all levels of decision-making in political, economic and public life
0.c. Indicator
Indicator 5.5.1: Proportion of seats held by women in (a) national parliaments and (b) local governments
0.d. Series
Proportion of elected seats held by women in deliberative bodies of local government (%) SG_GEN_LOCGELS
0.e. Metadata update
2023-07-100.f. Related indicators
Indicator 5.5.1(a): proportion of seats held by women in single or lower chambers of national parliaments.
Indicator 16.7.1: Proportions of positions (by age group, sex, persons with disabilities and population groups) in public institutions (national and local), including (a) the legislatures; (b) the public service; and (c) the judiciary, compared to national distributions
0.g. International organisations(s) responsible for global monitoring
United Nations Entity for Gender Equality and the Empowerment of Women (UN-Women)
1.a. Organisation
2.a. Definition and concepts
Indicator 5.5.1(b) measures the proportion of positions held by women in local government.
It is expressed as a percentage of elected positions held by women in legislative/ deliberative bodies of local government.
Local government is a result of decentralization, a process of transferring political, fiscal, and administrative powers from the central government to sub-national units of government to regulate and/or run certain government functions or public services, on their own, in the administrative-territorial areas of a country.
The definition of local government follows the 2008 System of National Accounts (SNA) distinction between central, state, and local government (para 4.129). Local government consists of local government units, defined in the SNA as “institutional units whose fiscal, legislative and executive authority extends over the smallest geographical areas distinguished for administrative and political purposes” (para 4.145). What constitutes the local government of a given country is defined by that country’s national legal framework, including national constitutions and local government acts or equivalent legislation.
Each local government unit typically includes a legislative/ deliberative body and an executive body. Legislative/ deliberative bodies, such as councils or assemblies, are formal entities with a prescribed number of members as per national or state legislation. They are usually elected by universal suffrage and have decision-making power, including the ability to issue by-laws, on a range of local aspects of public affairs.
Executive bodies, consisting of an executive committee or a mayor, may be elected or appointed. They prepare and execute decisions made by the legislative/ deliberative body.
Elected positions are the most common manner of selection of local government members. They are selected in local elections, based on a system of choosing political office holders in which the voters cast ballots for the person, persons, or political party that they desire to see elected. The category of elected positions includes both elected persons who competed on openly contested seats and persons selected during the electoral processes on reserved seats or through a candidate quota.
'''
Geometry, calculated (isolated molecules, Å, at the energy minimum)

14
C4H4ClNO4
O 0.9914 1.2696 0.1245
H -0.0030 -0.5507 -1.9292
H 2.4134 0.5407 -0.7050
O 2.1650 -2.2931 -1.6557
C 0.4496 -0.8128 -0.9697
H -0.0735 -1.6910 -0.6047
Cl -3.4357 -0.1734 1.8349
C -2.4146 1.1943 1.9169
O -0.9887 0.2415 0.5308
C 0.2313 0.3586 -0.0542
H -2.7533 2.0030 2.5454
O 2.8249 -0.2505 -1.0978
C 1.8986 -1.1952 -1.2583
N -1.3055 1.3589 1.3221
SMILES: O=C(O)CC(=O)O/N=C\Cl

19
C5H10O3S
H 1.7197 0.1320 -1.7947
H -3.8283 -0.5966 -0.1290
H -2.0438 -0.4649 1.6246
C -0.4097 -0.6404 0.3149
H 1.9672 -1.2080 0.4832
O 0.4336 0.0299 1.1399
C 1.7500 1.1065 -1.3118
H 2.2256 -0.3072 2.0197
S 2.7628 1.0244 0.1652
C 1.8111 -0.2708 1.0156
O -0.0432 -1.4422 -0.5027
H -2.7548 -1.9926 -0.2651
H -1.8782 0.8537 0.5025
H 0.7532 1.4397 -1.0301
C -1.8311 -0.2333 0.5800
H -2.5975 -0.6572 -1.3933
C -2.8125 -0.9107 -0.3577
H 2.2167 1.8449 -1.9578
O 2.5593 2.2929 0.8965
SMILES: CCC(=O)OC[S@@](C)=O

20
C6H9NO4
C 0.7786 -0.3230 0.9583
O 2.0716 1.6140 0.3796
C -1.2684 -0.6690 -1.7819
O 0.7611 0.4875 -1.7418
H -3.1841 -1.7347 -1.8490
H -2.8673 -0.8224 -0.2794
H 1.3297 1.0695 -1.2097
H 1.2383 -1.0058 0.2450
C -2.4767 -1.2377 -1.1988
H 0.4996 -0.8548 1.8640
C -0.4846 0.2679 0.3556
O -1.2144 -1.9099 -1.0669
H -1.1012 -0.7601 -2.8485
O -1.4306 0.5637 1.0466
H 2.9107 1.5816 2.7089
N 2.2768 0.8373 2.4804
C 1.7621 0.7956 1.2362
H 1.9715 0.2092 3.1971
H -1.0567 1.4128 -1.3390
C -0.5159 0.4782 -1.1566
SMILES: NC(=O)CC(=O)[C@@H](O)[C@@H]1CO1

24
C7H14N2O
H 2.1532 0.2715 0.7998
O 1.0330 -1.3029 -1.0202
H 0.4574 -3.6490 0.0865
H 2.0511 3.3347 1.3003
H -1.8770 -2.3534 -1.0786
H -2.0095 0.3277 1.0819
H -0.1817 2.2406 1.2304
C -2.0326 0.2696 -0.0092
H -1.4220 -2.2860 0.6073
C -0.1350 -1.1540 -0.6900
C 0.5871 1.8140 0.5991
H -2.7080 -0.5283 -0.3005
H -0.4552 2.0072 -1.2662
H -2.4366 1.2054 -0.3917
H 0.0681 -3.6919 -1.4632
H 0.9790 0.9724 -1.3216
H 1.7110 1.0843 2.3750
C 1.9338 2.4765 0.6573
C -1.0195 -2.3694 -0.4037
C 0.1203 1.2576 -0.7185
N -0.3393 -3.6394 -0.5381
C 1.7284 1.1308 1.2969
N -0.7142 0.0721 -0.5762
H 2.5083 2.5099 -0.2568
SMILES: CN(CC1CC1)C(=O)CN


# Bond lengths and angles, calculated (isolated molecules, atoms numbered as in the SMILES, hydrogens last)

## CNC[C@](C)(C[N+](=O)[O-])c1nc(C(=O)C/C=N/O)nn1CCO

{"bond": "C1-N2", "length_angstrom": 1.459}
{"bond": "N2-C3", "length_angstrom": 1.456}
{"bond": "C3-C4", "length_angstrom": 1.545}
{"bond": "C4-C5", "length_angstrom": 1.533}
{"bond": "C4-C6", "length_angstrom": 1.535}
{"bond": "C6-N7", "length_angstrom": 1.489}
{"bond": "N7=O8", "length_angstrom": 1.221}
{"bond": "N7-O9", "length_angstrom": 1.224}
{"bond": "C4-C10", "length_angstrom": 1.508}
{"bond": "C10:N11", "length_angstrom": 1.324}
{"bond": "N11:C12", "length_angstrom": 1.356}
{"bond": "C12-C13", "length_angstrom": 1.488}
{"bond": "C13=O14", "length_angstrom": 1.208}
{"bond": "C13-C15", "length_angstrom": 1.518}
{"bond": "C15-C16", "length_angstrom": 1.496}
{"bond": "C16=N17", "length_angstrom": 1.273}
{"bond": "N17-O18", "length_angstrom": 1.402}
{"bond": "C12:N19", "length_angstrom": 1.321}
{"bond": "N19:N20", "length_angstrom": 1.346}
{"bond": "N20-C21", "length_angstrom": 1.460}
{"bond": "C21-C22", "length_angstrom": 1.521}
{"bond": "C22-O23", "length_angstrom": 1.404}
{"bond": "N20:C10", "length_angstrom": 1.356}

{"angle": "C1-N2-C3", "value_degrees": 112.1}
{"angle": "N2-C3-C4", "value_degrees": 111.2}
{"angle": "C3-C4-C5", "value_degrees": 108.6}
'''
-- end --
By comparison, members selected for appointed positions (the least common manner of selection of local government members) are nominated, typically by government officials from higher-ranking tiers of government. Appointed members of local government are more frequent among the leadership positions, such as the heads of the executive body, representatives of specific groups (e.g., women, disadvantaged groups, youth); and temporary committees/delegations/caretakers appointed by government officials when a council has been dissolved.
2.b. Unit of measure
Percent (%)
2.c. Classifications
Relevant concepts, definitions and classifications are based the 2008 System of National Accounts (SNA) and the 2020 Handbook on Governance Statistics (Praia City Group on Governance Statistics).
3.a. Data sources
Administrative data based on electoral records are the main source of data on elected members of local government, and the recommended data source for Indicator 5.5.1(b). Electoral records are produced and upheld by Electoral Management Bodies (EMBs) or equivalent bodies tasked with organizing elections at the local level. EMBs are part of the National Statistical Systems and are often specifically mentioned in the national statistics acts as producers of official statistics.
The use of electoral records to measure women’s representation in local government and monitoring of Indicator 5.5.1(b) is cost-effective, straightforward, and timely. No adjustments or estimates are necessary to transform the administrative information into statistics for monitoring the indicator. The conceptual framework at the basis of Indicator 5.5.1(b) is consistent with the conceptual framework at the basis of local elections, as both are provided by the national legal framework. The data used to calculate Indicator 5.5.1(b) refers to information on election winners, disaggregated by sex, and the coverage of the reference population (in this case, the elected officials) should be complete. In countries where electoral records are electronic and centralized, information on the numbers of women and men in elected positions can be made available as soon as the official results of elections are released.
Two other types of sources of data may be used in the few instances where electoral records are not electronic or not centralized. One additional type of source is also administrative and refers to public administration data available to line ministries overseeing local government. However, its use for statistics may be less straightforward compared to centralized electoral records. The scope of public administration records is beyond the elected positions, and information on women and men in elected positions of local government may be mixed with information on public administration employees, which are not covered by this indicator. Therefore, additional data processing and resources may be required to carefully extract the information needed. In some cases, the forms used as the basis for administrative records may need to be modified to ensure recording of the positions as being elected, in legislative/deliberative bodies, as well as the sex of persons in those positions. In other cases, some elected positions may not be covered in the records maintained, for example, if the administrative records are restricted to only those positions that are on the government payroll.
Another type of data source that may provide information on women and men in local government in the absence of centralized electronic election records, refers to existing surveys or censuses using local government units as units of observation. These surveys or censuses may be undertaken by National Statistical Offices and/or line ministries and may take the form of (a) local government censuses or surveys; (b) establishment surveys; and (c) municipality surveys. These surveys/censuses may already include, in the data collection tool dedicated to their main purpose, a few questions on the number of members of local legislative/deliberative and executive bodies by sex and other individual characteristics such as age and education; or may require the integration of such questions. Like other censuses and surveys, a low response rate can result in bias in the statistics obtained. Sampling errors may also add to the bias, in ways that cannot be assessed in the absence of a good understanding of the distribution of women’s and men’s representation across different local government units across the territory of a country.
3.b. Data collection method
The compilation of data, coordinated by UN Women and undertaken with the support of UN Regional Commissions, uses two mechanisms:
- Data request forms sent to Electoral Management Bodies (EMBs) and National Statistical Offices (NSOs) directly or through UN Regional Commissions;
- On-line dissemination of data by NSS entities who are the primary source of data or in charge with coordination of SDGs, including EMBs and/or NSOs. This process is done in a transparent manner, based on communication with NSS focal points, so that the NSS has a chance to validate or dismiss a country’s compiled data.
3.c. Data collection calendar
After establishing the global baseline, the data will be compiled every year, in January of each year, and/or after local elections have taken place. Countries with new local elections are targeted to avoid overburdening national stakeholders reporting data.
3.d. Data release calendar
Second quarter of the year.
3.e. Data providers
Data are provided by Electoral Management Bodies and/or in coordination with National Statistical Offices.
3.f. Data compilers
UN Women with the support of UN Regional Commissions.
3.g. Institutional mandate
UN Women is committed through its work at the global, regional, and country level to support Member States in filling critical gaps in generating data and using data-based analysis to advance gender equality and women’s empowerment. As part of its mandate, the organization supports Member States in setting and implementing normative standards, coordinates the UN system’s work on gender equality, conducts data-based research, and develops practice-based tools to inform the design of policies and programmes.
4.a. Rationale
Women’s and men’s right to exercise their political rights on an equal basis, and at all levels of decision-making, is recognized in the SDGs and enshrined in many human and political rights declarations, conventions and resolutions agreed to by most countries in the world. Indicator 5.5.1(b) measures the degree to which gender balance has been achieved, and women have equal access to, political decision-making in local government.
Indicator 5.5.1(b) complements Indicator 5.5.1(a) on women in national parliaments, and accounts for the representation of women among the millions of members of local governments that influence (or have the potential to influence) the lives of local communities around the world. All tiers of local government are covered by the indicator, consistent with national legal frameworks defining local government.
4.b. Comment and limitations
Indicator 5.5.1(b) refers to the representation of women among elected positions of legislative/deliberative bodies of local government. This is a strength, because it ensures comparability across countries, at a low cost, and mirrors the SDG indicator measuring women’s representation at the national level, in parliament. This is also a limitation in that the indicator does not consider other positions in local government. Local government officials holding executive positions who are not simultaneously holding a position within the legislative/deliberative body, or who are appointed and not elected, are not considered in this indicator.
It is recommended that women’s representation in executive positions, particularly at the level of the head of the executive (such as the mayor), is monitored separately at national and global levels, but not as a headline SDG indicator.
/*
Isomers (computed, isolated molecules, 298.15 K):

C5H10O2Si (±0.18 kcal/mol)

isomer: relative enthalpy (kcal/mol)
C=C[C@@H]([SiH3])O/C=C/O: 4.5
C=C[C@@H]([SiH3])O/C=C\O: 0.0

C6H8F3NO3 (±0.2 kcal/mol)

C/N=C(\CCC(=O)O)OC(F)(F)F: 0.6
C/N=C(/CCC(=O)O)OC(F)(F)F: 0.0

C9H9NO4 (±0.6 kcal/mol)

O=[N+]([O-])CO/C=C\Oc1ccccc1: 124.7
O=C(O)/C(COc1ccccc1)=N/O: 65.2
Nc1ccc(C(C(=O)O)C(=O)O)cc1: 0.0

C7H12F3N (±0.5 kcal/mol)

CC/C=C/N(C)CC(F)(F)F: 10.7
CC(C)(C)[C@@H]1N[C@H]1C(F)(F)F: 8.9
C=C(C)[C@@H](CN)CC(F)(F)F: 1.4
CC(C)C/C=N/CC(F)(F)F: 0.0

C8H9FN4O (±0.2 kcal/mol)

O=C(N[C@H]1C[C@H](F)C1)c1cncnn1: 1.2
O=C(N[C@H]1C[C@@H](F)C1)c1cncnn1: 0.0

C10H11Br (±0.2 kcal/mol)

Cc1cccc(/C=C\CBr)c1: 1.1
Cc1cccc(/C=C/CBr)c1: 0.0

C10H7F5O (±0.3 kcal/mol)

FC(F)[C@@H]1O[C@@H]1c1ccc(C(F)(F)F)cc1: 0.5
FC(F)[C@@H]1O[C@H]1c1ccc(C(F)(F)F)cc1: 0.0

C11H18O (±0.2 kcal/mol)

CC(=O)[C@@H]1CCC[C@H]2CCC[C@@H]21: 2.3
CC(=O)[C@@H]1CCC[C@H]2CCC[C@H]21: 1.0
CC(=O)[C@@H]1CCC[C@@H]2CCC[C@@H]21: 0.8
CC(=O)[C@@H]1CCC[C@@H]2CCC[C@H]21: 0.0
*/
Back to the text.
Importantly, the indicator refers to representation among members of local government and not the quality of their participation. Countries may therefore consider assessing political participation through national or subnational studies involving qualitative and/or quantitative methods of research. Additional indicators of political participation may also be monitored at the national level, such as women’s share among voters and candidates in local elections, to monitor the closing of other gaps in women’s political participation.
Finally, aspects of local governance beyond the formal institutions of local government, such as public administration staff, are not included in indicator 5.5.1(b) and may be covered by other indicators in the SDG framework, particularly within Goal 16 on inclusive societies.
4.c. Method of computation
The method of computation is as follows:
Percent (%)
4.d. Validation
Data obtained from national stakeholders are checked for consistency against the information on local government organization, electoral and quota systems maintained by UN Women for each country and additional government (Women in Local Government website) and research-based publicly available information provided by UN Women country offices and UN country teams as needed. In addition, in partnership with UN Regional Commissions, new data are checked against data previously reported by country. Potential discrepancies are solved in collaboration with the National Statistical Offices before data are disseminated or used for analysis.
4.e. Adjustments
There are no adjustments to the country data.
4.f. Treatment of missing values (i) at country level and (ii) at regional level
• At country level
**Deprotonation enthalpies of NC(=O)C=CCCl, computed (isolated molecules, 298.15 K, from a machine-learned potential, ±0.4 kcal/mol)**

ion formed: atom; deprotonation enthalpy (kcal/mol)
[NH-]C(=O)C=CCCl: N; 353.4


## Bond lengths and angles, calculated (gas phase, atoms numbered as in the SMILES, hydrogens last)

### COC/C=C/C=C\C=C\NC(C)=O

{"bond": "C1-O2", "length_angstrom": 1.411}
{"bond": "O2-C3", "length_angstrom": 1.417}
{"bond": "C3-C4", "length_angstrom": 1.495}
{"bond": "C4=C5", "length_angstrom": 1.342}
{"bond": "C5-C6", "length_angstrom": 1.449}
{"bond": "C6=C7", "length_angstrom": 1.351}
{"bond": "C7-C8", "length_angstrom": 1.445}
{"bond": "C8=C9", "length_angstrom": 1.343}
{"bond": "C9-N10", "length_angstrom": 1.388}
{"bond": "N10-C11", "length_angstrom": 1.375}
{"bond": "C11-C12", "length_angstrom": 1.506}
{"bond": "C11=O13", "length_angstrom": 1.213}
{"bond": "C1-H14", "length_angstrom": 1.095}
{"bond": "C1-H15", "length_angstrom": 1.092}
{"bond": "C1-H16", "length_angstrom": 1.086}
{"bond": "C3-H17", "length_angstrom": 1.090}
{"bond": "C3-H18", "length_angstrom": 1.097}
{"bond": "C4-H19", "length_angstrom": 1.085}
{"bond": "C5-H20", "length_angstrom": 1.085}
{"bond": "C6-H21", "length_angstrom": 1.083}
{"bond": "C7-H22", "length_angstrom": 1.084}
{"bond": "C8-H23", "length_angstrom": 1.084}
{"bond": "C9-H24", "length_angstrom": 1.080}
{"bond": "N10-H25", "length_angstrom": 1.004}
{"bond": "C12-H26", "length_angstrom": 1.088}
{"bond": "C12-H27", "length_angstrom": 1.089}
{"bond": "C12-H28", "length_angstrom": 1.086}

{"angle": "C1-O2-C3", "value_degrees": 112.2}
{"angle": "O2-C3-C4", "value_degrees": 112.8}
{"angle": "C3-C4-C5", "value_degrees": 123.9}
{"angle": "C4-C5-C6", "value_degrees": 123.4}
{"angle": "C5-C6-C7", "value_degrees": 126.1}
{"angle": "C6-C7-C8", "value_degrees": 126.6}
{"angle": "C7-C8-C9", "value_degrees": 121.4}
{"angle": "C8-C9-N10", "value_degrees": 124.0}
{"angle": "C9-N10-C11", "value_degrees": 122.4}
{"angle": "N10-C11-C12", "value_degrees": 115.0}
{"angle": "N10-C11-O13", "value_degrees": 122.1}
{"angle": "C12-C11-O13", "value_degrees": 122.9}

### B(Cc1ccco1)c1ccccc1

{"bond": "B1-C2", "length_angstrom": 1.575}
{"bond": "C2-C3", "length_angstrom": 1.494}
{"bond": "C3:C4", "length_angstrom": 1.362}
{"bond": "C4:C5", "length_angstrom": 1.432}
{"bond": "C5:C6", "length_angstrom": 1.354}
{"bond": "C6:O7", "length_angstrom": 1.362}
{"bond": "B1-C8", "length_angstrom": 1.546}
{"bond": "C8:C9", "length_angstrom": 1.405}
{"bond": "C9:C10", "length_angstrom": 1.388}
{"bond": "C10:C11", "length_angstrom": 1.393}
{"bond": "C11:C12", "length_angstrom": 1.391}
{"bond": "C12:C13", "length_angstrom": 1.389}
{"bond": "O7:C3", "length_angstrom": 1.364}
{"bond": "C13:C8", "length_angstrom": 1.404}
{"bond": "B1-H14", "length_angstrom": 1.195}
{"bond": "C2-H15", "length_angstrom": 1.087}
{"bond": "C2-H16", "length_angstrom": 1.088}
{"bond": "C4-H17", "length_angstrom": 1.076}
{"bond": "C5-H18", "length_angstrom": 1.075}
{"bond": "C6-H19", "length_angstrom": 1.074}
{"bond": "C9-H20", "length_angstrom": 1.082}
{"bond": "C10-H21", "length_angstrom": 1.081}
{"bond": "C11-H22", "length_angstrom": 1.081}
{"bond": "C12-H23", "length_angstrom": 1.081}
{"bond": "C13-H24", "length_angstrom": 1.082}

{"angle": "C2-B1-C8", "value_degrees": 123.4}
{"angle": "B1-C2-C3", "value_degrees": 98.6}
{"angle": "C2-C3-C4", "value_degrees": 133.1}
{"angle": "C2-C3-O7", "value_degrees": 116.8}
(end of the data)
Not Imputed
• At regional and global levels
Not Imputed
4.g. Regional aggregations
Regional averages are computed as weighted averages by number of elected local councillors in each country with available data. The following data are not included in the calculations: outdated data (data older than 7 years in countries with new elections) and data on positions that are not covered by the indicator (appointed positions for example). The number of countries with data used to calculate the averages is indicated in data footnotes. The reference date for global and regional averages is 1 January.
4.h. Methods and guidance available to countries for the compilation of the data at the national level
- Webinars and workshops with national data providers are organized periodically by UN Women in collaboration with UN Regional Commissions.
- International guidance on data sources relevant for the indicator is provided in handbooks and manuals under the coordination of the Praia City Group on Governance Statistics, including in the 2020 Handbook on Governance Statistics.
- Information on local government organization, electoral systems and legislated electoral quotas, for each country, is available at Women in Local Government Website.
4.i. Quality management
UN Women and UN Regional Commissions have teams dedicated to data compilation and validation. See also section 4.d for details on data validation and quality checks.
4.j. Quality assurance
See sections 4.d and 4.i. In addition, UN Women is committed to quality assurance of data-based and other knowledge products through internal coordination and peer-review processes.
4.k. Quality assessment
See sections 4.d to 4.j.
5. Data availability and disaggregation
Data availability:
Data on women’s and men’s representation in elected positions of legislative/ deliberative bodies of local government are currently estimated as available for 89 countries in the world. This estimate is based on a count of countries covered by regional databases in Europe, Latin America, and the Caribbean, and ad-hoc studies in Asia and the Pacific. However, the indicator used varies from one region to another. The count of countries is expected to change after the methodology of the indicator is used consistently across countries and regions.
Time series:
Each year in the time series shows data for countries with new elections or new data sources in previous year. By default, reference date is 1 January and exceptions are indicated in the footnotes.
Data on elected positions in legislative/deliberative bodies of local government must be disaggregated by sex to enable the calculation of the indicator. No additional disaggregation is required for SDG reporting.
6. Comparability/deviation from international standards
Sources of discrepancies:
There are no discrepancies. Data are reported by entities of National Statistical Systems, including Electoral Management Bodies and National Statistical Offices.
7. References and Documentation
ECLAC, 2016a. CEPALSTAT: Databases and statistical publications. (accessed January-April 2016)
European Commission, 2016a. Database on women and men in decision-making (WMID). (accessed January-April 2016)
European Commission, International Monetary Fund, Organization for Economic Co-operation, and Development, United Nations, and the World Bank, 2009. The 2008 System of National Accounts.
Praia City Group on Governance Statistics, 2020. Handbook on Governance Statistics.
UNECE, 2016a. Public life and decision-making database. (accessed January-April 2016).
UNDP, 2014. Gender Equality: Women’s participation and leadership in governments at the local level. Asia and the Pacific 2013. Bangkok, UNDP.
United Nations, 2011. Using Administrative and Secondary Sources for Official Statistics: A Handbook of Principles and Practices. UNECE.
UN Women, 2021. Women in Local Government Website. (accessed May 2023).
UN Women and UNDP, 2015. Inclusive Electoral Processes: A guide for Electoral Management Bodies on Promoting Gender Equality and Women’s Participation.